**Data**
/*
# Mixtures of solids and their lowest-energy products at 0 K (computed, from a machine-learned potential)

MoCl6 + PmCl3: no products of lower energy found
Ho2Se3 + K2Se: no products of lower energy found
3 MnF4 + 4 Sm → 3 Mn + 4 SmF3   -823 ± 9 kcal/mol

---

PtCl2 + Pb → Pt + PbCl2   -226 ± 8 kJ/mol
CdF2 + SnF2: no products of lower energy found
NdBr3 + DyBr3: no products of lower energy found
3 NdI3 + Ho → HoI3 + 3 NdI2   -112 ± 20 kJ/mol
Zn3N2 + DyN: no products of lower energy found
OsO2 + NiO: no products of lower energy found

---

ScBr3 + PbBr2: no products of lower energy found

ZrF4 + GeF4: no products of lower energy found

2 Li2O + Sc = 3 Li + LiScO2
Formation energies (eV): Li2O -6.23; Sc 0.00; Li 0.00; LiScO2 -13.45.
ΔE = 3×(0.00) + 1×(-13.45) − 2×(-6.23) − 1×(0.00) = -0.99 ± 0.14 eV

CrBr3 + CuBr2: no products of lower energy found

7 PbF4 + 15 FeF2 = 8 FeF3 + Pb7Fe7F34
Formation energies (eV): PbF4 -9.349; FeF2 -7.400; FeF3 -10.328; Pb7Fe7F34 -119.367.
ΔE = 8×(-10.328) + 1×(-119.367) − 7×(-9.349) − 15×(-7.400) ≈ -25.55 ± 0.3 eV

OsSe2 + 2 Mg = Os + 2 MgSe
Formation energies (eV): OsSe2 -0.898; Mg 0.000; Os 0.000; MgSe -3.044.
ΔE = 1×(0.000) + 2×(-3.044) − 1×(-0.898) − 2×(0.000) ≈ -5.19 ± 0.19 eV

Dy2S3 + Tc: no products of lower energy found

TbI3 + TaI5: no products of lower energy found

---

PmI3 + IrI3: no products of lower energy found

GeCl4 + 2 Be ⟶ Ge + 2 BeCl2
Formation energies (kcal/mol): GeCl4 -131; Be 0; Ge 0; BeCl2 -120.
ΔE = 1×(0) + 2×(-120) − 1×(-131) − 2×(0) = -109 ± 3 kcal/mol

P2O5 + Pm2O3: no products of lower energy found

ReS2 + Zr ⟶ Re + ZrS2
Formation energies (kcal/mol): ReS2 -42.4; Zr 0.0; Re 0.0; ZrS2 -120.6.
ΔE = 1×(0.0) + 1×(-120.6) − 1×(-42.4) − 1×(0.0) ≈ -78 ± 3 kcal/mol

3 MnO2 + 4 Ho ⟶ 3 Mn + 2 Ho2O3
Formation energies (kcal/mol): MnO2 -126.7; Ho 0.0; Mn 0.0; Ho2O3 -451.2.
ΔE = 3×(0.0) + 2×(-451.2) − 3×(-126.7) − 4×(0.0) ≈ -522 ± 6 kcal/mol

GdN + Mn3N2: no products of lower energy found

---

7 Lu2Te3 + 14 Pr = Lu11Te4 + 3 LuTe + 14 PrTe   -270 ± 40 kcal/mol
AlBr3 + BeBr2: no products of lower energy found
ThI4 + Sn: no products of lower energy found
MnF2 + PuF4: no products of lower energy found
2 CeS2 + In = Ce2S3 + InS   -23 ± 6 kcal/mol
12 FeCl3 + 6 W = 11 FeCl2 + FeW6Cl14   -175 ± 18 kcal/mol

---

5 UF6 + 4 Nb → 2 Nb2F5 + 5 UF4
Formation energies (eV): UF6 -23.162; Nb 0.000; Nb2F5 -19.941; UF4 -19.906.
ΔE = 2×(-19.941) + 5×(-19.906) − 5×(-23.162) − 4×(0.000) ≈ -23.60 ± 0.8 eV

Li2S + CuS: no products of lower energy found

PdBr2 + SmBr3: no products of lower energy found

ZnF2 + ThF4: no products of lower energy found

CoO + Sb2O3 → CoSb2O4
Formation energies (eV): CoO -2.41; Sb2O3 -7.41; CoSb2O4 -10.10.
ΔE = 1×(-10.10) − 1×(-2.41) − 1×(-7.41) = -0.28 ± 0.12 eV

HgBr2 + WBr4: no products of lower energy found

3 FeBr2 + 2 Sm → 3 Fe + 2 SmBr3
Formation energies (eV): FeBr2 -2.426; Sm 0.000; Fe 0.000; SmBr3 -8.588.
ΔE = 3×(0.000) + 2×(-8.588) − 3×(-2.426) − 2×(0.000) ≈ -9.90 ± 0.2 eV

SbCl5 + 5 Cs → Sb + 5 CsCl
Formation energies (eV): SbCl5 -4.859; Cs 0.000; Sb 0.000; CsCl -4.601.
ΔE = 1×(0.000) + 5×(-4.601) − 1×(-4.859) − 5×(0.000) ≈ -18.15 ± 0.2 eV

Sm2S3 + Sc → ScS + 2 SmS
Formation energies (eV): Sm2S3 -11.940; Sc 0.000; ScS -4.172; SmS -4.813.
ΔE = 1×(-4.172) + 2×(-4.813) − 1×(-11.940) − 1×(0.000) ≈ -1.86 ± 0.2 eV

EuS + Re: no products of lower energy found

* * *

## Relaxed crystal structures (calculated, ±0.07 eV/atom)

### YPd2Bi
*/

**Task**
Count the lines above that hold "GdN"?

**Answer**
1